Definition of

~~~
Distorted molecules: computed positions (Å) and forces (kcal/mol/Å, ±0.2); atoms in the order of the SMILES, hydrogens last

## C=CC[C@@H]1[C@@H]2CCC[C@H]12

Energy above the relaxed shape: 52.7 kcal/mol

atom x y z Fx Fy Fz
C1 0.051 -2.930 0.151 -0.7 2.0 1.1
C2 0.915 -2.217 -0.571 -3.5 1.2 4.4
C3 1.278 -0.779 -0.334 8.6 -5.2 -77.1
C4 0.560 -0.041 0.635 101.1 -126.8 214.6
C5 -0.760 0.274 1.033 -59.8 20.5 -31.9
C6 -1.580 0.507 -0.218 -21.0 16.2 4.3
C7 -0.803 1.534 -1.071 0.3 -0.6 0.0
C8 0.259 2.171 -0.149 -14.2 22.6 5.2
C9 0.360 1.286 1.077 -12.6 63.7 -29.3
H10 -0.154 -3.963 -0.090 0.3 -0.2 -0.1
H11 -0.473 -2.499 0.993 0.5 0.1 -0.3
H12 1.411 -2.694 -1.410 1.0 1.8 0.8
H13 1.015 -0.206 -1.223 11.4 -10.3 -25.8
H14 2.367 -0.706 -0.263 -4.0 5.0 7.3
H15 1.046 -0.641 1.814 -25.6 30.0 -64.9
H16 -1.286 0.000 1.937 8.3 -11.4 -1.8
H17 -1.769 -0.414 -0.770 1.3 -1.1 1.7
H18 -2.549 0.913 0.074 -3.0 1.0 -3.9
H19 -0.335 1.048 -1.925 0.2 -0.3 -0.5
H20 -1.471 2.291 -1.481 0.3 -0.4 0.3
H21 1.215 2.294 -0.660 1.0 -1.4 1.5
H22 -0.062 3.164 0.169 -0.4 2.9 -3.9
H23 0.649 1.748 2.010 10.4 -9.3 -1.9

## CC(=O)CCP(C)(C)=O

Energy above the relaxed shape: 199.3 kcal/mol

atom x y z Fx Fy Fz
C1 -0.016 2.817 1.648 138.7 -61.4 -148.8
C2 -0.855 1.635 0.597 437.0 273.3 -73.9
O3 -1.731 1.166 0.961 -348.4 -201.4 108.0
C4 0.117 1.522 -0.589 12.2 -18.2 -97.7
C5 -0.139 -0.006 -1.296 -94.1 84.7 123.9
P6 0.337 -1.090 0.196 -24.8 -112.5 -270.3
C7 1.181 -2.605 -1.066 -93.4 152.8 -82.3
C8 -1.082 -2.013 0.500 -74.3 75.4 84.7
O9 1.427 -0.593 0.901 86.1 64.3 119.8
H10 0.979 2.130 2.070 -73.0 57.7 -19.3
H11 -0.732 3.202 2.153 -98.9 44.5 109.7
H12 0.303 3.828 0.960 -4.3 -71.1 37.1
H13 -0.155 2.399 -1.416 9.1 -50.4 49.6
H14 1.328 1.606 -0.516 -75.2 1.9 22.5
H15 0.504 0.025 -2.070 40.9 -17.4 -62.9
H16 -1.299 0.126 -1.497 56.4 -24.9 -2.1
H17 0.410 -2.542 -2.022 27.5 -38.8 66.5
H18 1.957 -2.100 -1.603 28.8 3.3 10.8
H19 1.438 -3.252 -0.358 16.5 -85.4 42.6
H20 -0.856 -2.773 1.210 -3.1 -30.0 -1.9
H21 -1.574 -1.202 1.266 4.8 -40.6 -32.8
H22 -1.852 -2.114 -0.310 31.7 -5.8 16.8

* * *

# Computed acidities of CC(=O)c1ccc2ccc(N)cc2n1 (gas phase, 298.15 K, from a machine-learned potential, ±0.6 kcal/mol)

{"ion_formed": "CC(=O)c1ccc2ccc([NH-])cc2n1", "atom": "N", "deprotonation_enthalpy_kcal_per_mol": 351.0}
{"ion_formed": "[CH2-]C(=O)c1ccc2ccc(N)cc2n1", "atom": "C", "deprotonation_enthalpy_kcal_per_mol": 362.6}
~~~



Pasted in at this point: calculated results
/*
# Bonds broken and formed (computed, gas phase, 298.15 K, bond dissociation enthalpies in kJ/mol, ±2 kJ/mol)

CC(C)(C)c1nnc[nH]1 + hydrogen chloride, Cl -> CC(C)(CCl)c1nnc[nH]1 + hydrogen, [H][H]; broken C-H in CC(C)(C)c1nnc[nH]1 426, Cl-H in hydrogen chloride, Cl 431; formed C-Cl in CC(C)(CCl)c1nnc[nH]1 361, H-H in hydrogen, [H][H] 435; ΔH 857 - 796 = 61 kJ/mol

CC(C)(C)n1cc(C(=O)n2cnnn2)nn1 + chlorine, ClCl -> CC(C)(C)n1cc(C(=O)n2nnnc2Cl)nn1 + hydrogen chloride, Cl; broken C-H in CC(C)(C)n1cc(C(=O)n2cnnn2)nn1 510, Cl-Cl in chlorine, ClCl 242; formed C-Cl in CC(C)(C)n1cc(C(=O)n2nnnc2Cl)nn1 408, H-Cl in hydrogen chloride, Cl 431; ΔH 752 - 839 = -87 kJ/mol

-----

**Computed bond dissociation enthalpies (isolated molecules, 298.15 K, machine-learned potential, ±0.5 kcal/mol)**

**N#Cc1cc(F)[nH]n1**

bond,radicals formed,bond dissociation enthalpy (kcal/mol)
N-H,N#CC1=N[N]C(F)=C1 + [H] (hydrogen atom),103.0
C-H,N#Cc1[c]c(F)[nH]n1 + [H] (hydrogen atom),123.5
C-F,N#Cc1c[c][nH]n1 + [F] (fluorine atom),127.8
C-C,[C]#N + Fc1c[c]n[nH]1,135.3

**N#Cc1cc(S)n[nH]1**

bond,radicals formed,bond dissociation enthalpy (kcal/mol)
S-H,N#Cc1cc([S])n[nH]1 + [H] (hydrogen atom),82.1
C-S,N#Cc1c[c]n[nH]1 + [SH] (sulfanyl radical),92.4
N-H,N#CC1=CC(S)=N[N]1 + [H] (hydrogen atom),98.1
C-H,N#Cc1[c]c(S)n[nH]1 + [H] (hydrogen atom),122.4
C-C,[C]#N + Sc1c[c][nH]n1,137.4

**NCc1cc(F)[nH]n1**

bond,radicals formed,bond dissociation enthalpy (kcal/mol)
C-N,[NH2] (amino radical) + [CH2]c1cc(F)[nH]n1,75.4
C-H,N[CH]c1cc(F)[nH]n1 + [H] (hydrogen atom),81.0
N-H,NCC1=N[N]C(F)=C1 + [H] (hydrogen atom),99.5
N-H,[NH]Cc1cc(F)[nH]n1 + [H] (hydrogen atom),100.3
C-C,[CH2]N + Fc1c[c]n[nH]1,101.1
C-H,NCc1[c]c(F)[nH]n1 + [H] (hydrogen atom),121.8
C-F,NCc1c[c][nH]n1 + [F] (fluorine atom),127.8

**NCc1cc(S)n[nH]1**

bond,radicals formed,bond dissociation enthalpy (kcal/mol)
C-N,[NH2] (amino radical) + [CH2]c1cc(S)n[nH]1,74.6
S-H,NCc1cc([S])n[nH]1 + [H] (hydrogen atom),80.3
C-H,N[CH]c1cc(S)n[nH]1 + [H] (hydrogen atom),83.7
C-S,NCc1c[c]n[nH]1 + [SH] (sulfanyl radical),92.1
N-H,NCC1=CC(S)=N[N]1 + [H] (hydrogen atom),98.1
N-H,[NH]Cc1cc(S)n[nH]1 + [H] (hydrogen atom),100.3
C-C,[CH2]N + Sc1c[c][nH]n1,104.6
C-H,NCc1[c]c(S)n[nH]1 + [H] (hydrogen atom),121.0

**Nc1cc(Br)n[nH]1**

bond,radicals formed,bond dissociation enthalpy (kcal/mol)
C-Br,Nc1c[c]n[nH]1 + [Br] (bromine atom),84.4
N-H,[NH]c1cc(Br)n[nH]1 + [H] (hydrogen atom),85.2
N-H,NC1=CC(Br)=N[N]1 + [H] (hydrogen atom),89.8
C-N,[NH2] (amino radical) + Brc1c[c][nH]n1,109.2
C-H,Nc1[c]c(Br)n[nH]1 + [H] (hydrogen atom),122.0

**Nc1cc(F)n[nH]1**

bond,radicals formed,bond dissociation enthalpy (kcal/mol)
N-H,[NH]c1cc(F)n[nH]1 + [H] (hydrogen atom),85.0
N-H,NC1=CC(F)=N[N]1 + [H] (hydrogen atom),89.9
C-N,[NH2] (amino radical) + Fc1c[c][nH]n1,109.4
C-H,Nc1[c]c(F)n[nH]1 + [H] (hydrogen atom),122.3
C-F,Nc1c[c]n[nH]1 + [F] (fluorine atom),129.4

**Nc1cc(S)n[nH]1**

bond,radicals formed,bond dissociation enthalpy (kcal/mol)
S-H,Nc1cc([S])n[nH]1 + [H] (hydrogen atom),80.4
N-H,[NH]c1cc(S)n[nH]1 + [H] (hydrogen atom),84.4
N-H,NC1=CC(S)=N[N]1 + [H] (hydrogen atom),86.7
C-S,Nc1c[c]n[nH]1 + [SH] (sulfanyl radical),91.7
C-N,[NH2] (amino radical) + Sc1c[c][nH]n1,109.0
C-H,Nc1[c]c(S)n[nH]1 + [H] (hydrogen atom),121.3

**O=Cc1cc(F)[nH]n1**

bond,radicals formed,bond dissociation enthalpy (kcal/mol)
C-H,O=[C]c1cc(F)[nH]n1 + [H] (hydrogen atom),92.5
C-C,[CH]=O (formyl radical) + Fc1c[c]n[nH]1,103.3
N-H,O=CC1=N[N]C(F)=C1 + [H] (hydrogen atom),104.1
*/

Coercion can be linked to threat or pressure.

From the Latin coercio , coercion is a pressure exerted on a person to force behavior or a change in their will . Coercion, therefore, is associated with repression , restriction or inhibition.

For example: “The presence of the police acted as a coercion for the protesters,” “The coercion paid off and the victim gave up filing the complaint,” “If the boy does not want to understand reasons, we will have to think of some method of coercion.” ” .

Example of coercion

Coercion is generally based on the threat of using violence (physical or otherwise) to condition a person's behavior.

Suppose that a young person is mistreated by the police and is preparing to file a complaint with the courts . When he leaves his home, he finds a patrol car at the door. He arrives at the corner of his house and an officer asks for his documents. After several minutes, he allows you to continue on your way. Before arriving at court, he receives a phone call but when he answers, he only hears a police siren. All these facts can act as a coercion so that the boy does not make the corresponding complaint.


Legislation works through coercion: citizens know that anyone who does not respect it is punished.

The case for legislation

It is often said that legislation works through coercion, since the threat of sanction prevents people from committing crimes for fear of the negative consequences imposed by the law . In this sense, if a person who sees a woman neglecting her purse plans to steal it, he may decide not to do so after thinking that if he is caught he will surely go to jail.

Legal coercion, then, occurs in a State of Law , through the imposition of sanctions that are applied in the event that citizens fail to comply with a series of rules, which are limited through prohibitions. In other words, in order to consider any rule as legal, there must be a coercive power that accompanies it, which will involve the use of force to counteract a potential non-compliance.

The penal code establishes a list of behaviors (that are outside the limits of the rules) for which a penalty must be imposed.

Next comes simulation data. The piece continues afterwards.
____________
Proton affinities, calculated (gas phase, 298.15 K, machine-learned potential, ±0.02 eV)

N#CCCBC1CO1

| ion formed | atom | proton affinity (eV) |
| --- | --- | --- |
| N#CCCBC1C[OH+]1 | O | 8.307 |
| [NH+]#CCCBC1CO1 | N | 8.202 |

N#Cc1ccc(BCCO)cc1

| ion formed | atom | proton affinity (eV) |
| --- | --- | --- |
| N#Cc1ccc(BCC[OH2+])cc1 | O | 8.113 |

N#Cc1ccc(BCN)cc1

| ion formed | atom | proton affinity (eV) |
| --- | --- | --- |
| N#Cc1ccc(BC[NH3+])cc1 | N | 9.443 |
| [NH+]#Cc1ccc(BCN)cc1 | N | 8.473 |

NBCOc1ccccc1

| ion formed | atom | proton affinity (eV) |
| --- | --- | --- |
| NBC[OH+]c1ccccc1 | O | 8.406 |
| [NH3+]BCOc1ccccc1 | N | 8.325 |

NC(=O)BCc1ccccc1

| ion formed | atom | proton affinity (eV) |
| --- | --- | --- |
| NC(=[OH+])BCc1ccccc1 | O | 9.535 |

NC(=O)CBCCl

| ion formed | atom | proton affinity (eV) |
| --- | --- | --- |
| NC(=[OH+])CBCCl | O | 9.285 |

Nc1ccc(BCC(F)(F)F)cc1

| ion formed | atom | proton affinity (eV) |
| --- | --- | --- |
| [NH3+]c1ccc(BCC(F)(F)F)cc1 | N | 8.776 |

Nc1ccc(BCCF)cc1

| ion formed | atom | proton affinity (eV) |
| --- | --- | --- |
| [NH3+]c1ccc(BCCF)cc1 | N | 8.921 |

Nc1ccc(BCOC(F)(F)F)cc1

| ion formed | atom | proton affinity (eV) |
| --- | --- | --- |
| [NH3+]c1ccc(BCOC(F)(F)F)cc1 | N | 8.845 |
| Nc1ccc(BC[OH+]C(F)(F)F)cc1 | O | 7.802 |

Nc1ccc(CB[SiH3])cc1

| ion formed | atom | proton affinity (eV) |
| --- | --- | --- |
| [NH3+]c1ccc(CB[SiH3])cc1 | N | 9.086 |

Nc1ccc(CBc2ccncc2)cc1

| ion formed | atom | proton affinity (eV) |
| --- | --- | --- |
| Nc1ccc(CBc2cc[nH+]cc2)cc1 | N | 10.077 |
| [NH3+]c1ccc(CBc2ccncc2)cc1 | N | 9.172 |
____________

International and cyber coercion

Peaceful coercion frequently occurs at the international level, and takes the form of a threat of sanctions, which can be economic or diplomatic. It is worth mentioning that the threat of resorting to force (war intervention) is expressly prohibited by contemporary International Law.

On the other hand, while the Internet is an invaluable resource for education and communication, it is also used as a means of harassment through the inappropriate use of messaging systems (chat, email, mobile phone text messages) and websites. such as blogs and photologs, among others, with the purpose of exposing others and publicly humiliating them. It can be said that cyber coercion is a dangerous power game that can ruin someone's life to give someone else a good time .

When used to exert coercion, the Internet becomes a threatening universe, which can expose our privacy, our bank details, our home address, and put us at risk or publicly humiliate us in front of the entire world in a matter of minutes.

The concept in the functioning of capitalism

Depending on the point of view, capitalist corporations can be said to have the power to act through coercion to control resources such as housing, water and food, vital to human beings, as is the case with the hydraulic economy.

Some point out that in an open, unregulated market, coercion has no place, since the freedom of entry that competitors have nullifies the possibility of threats and a potential monopoly .